(July 7, 2016) With the whirlwind of moving comes the onslaught of discoveries – some good and some downright frightening. Despite the fact that we’ve only moved seven miles away, it is almost as though we are traversing continents, as we are moving into a house that has been empty for two years. Allow me to explain.
Two years – an admirable stretch in time in which animals can and have roamed free, growing at will. I guess what I’m trying to say is that we have found a secret portal to Australia. I’ve never seen bigger wolf spiders, and in fact the only larger spiders I’ve seen in person were the tarantulas in Southern California. Furry little bastards.
The snakes have moved on as we disturbed their home around the pool’s edge. The two largest snakes, an Eastern Racer and a King Snake, were easily six feet long. Luckily, most of us in the family like snakes (the same cannot be said about spiders), so we were a little sad once we realized that they would be taking up residence somewhere else. Alas, this is the price we pay in the name of progress.
As I noted the last time we met, the family has been eating terribly throughout this ordeal, but this week has marked the turning point. We are starting to cook more in an effort to get back on track. As my wife is back in Baltimore during the week, the kids and I have been brainstorming on dinner on occasion. During one of our bull sessions, the 11 year old had the most striking insight of all when he blurted “Mom said we’re going polio.”
“Out of the mouths of babes,” I pondered. I’m assuming that he merely heard “paleo” wrong, but these fanatics and their diets – it just makes me wonder if there was a strange, new variation of the tapeworm diet. Anyways, after ensuring the lad that we would indeed be avoiding polio and leaning more towards the latter, he seemed further at ease.
Cooking in the new kitchen is an absolute pleasure, as there is actually room to do so. Last night I cooked dinner in the outdoor kitchen, an area that needs a tremendous amount of work but I couldn’t resist firing up the grill on day one … you know… just to make sure that it worked.
Back in the main kitchen, carrying in the nice spread of food and having our four kids, momma, two dogs and three cats roaming around, I still had room to work. That was something that I haven’t experienced since my childhood home. I think it’s safe to say that we have a big-boy home now, and it feels great – it’s finally starting to sink in.
Since we had just unpacked the goodies from the old refrigerator, I earlier got to work and threw together some chicken skewers. These are incredibly easy to make and with a few quick turns on the grill, you will have a substantial meal that is good for lunch or dinner.
Of course, when I say “quick” I would rather you cook your chicken all of the way through. Very few people will tell you to cook your chicken under the mandatory 165F internal temperature, and if you find a chef who serves it even medium well, just leave. Walk away. Walk very far away.
I own a Japanese cookbook from the 70s in which they discuss chicken, a popular staple in this complex yet aesthetically pleasing cuisine. There is a recipe to boot, but to repeat, there is no situation in which anyone should be undercooking chicken these days.
Pasted in at this point: numbers from a calculation
~~~
# Conformers of C#CC[C@H]1C=CCC[C@@H]1Oc1ccccc1 (calculated, gas phase, atoms numbered as in the SMILES, hydrogens last, machine-learned potential, ±0.1 kcal/mol)

| conformer | shape | ΔE (kcal/mol) |
| --- | --- | --- |
| 1 | C2-C3-C4-C5 -61°; C8-C9-O10-C11 80°; C9-O10-C11-C12 1° | 0.00 |
| 2 | C2-C3-C4-C5 63°; C8-C9-O10-C11 78°; C9-O10-C11-C12 2° | 0.06 |
| 3 | C2-C3-C4-C5 173°; C8-C9-O10-C11 162°; C9-O10-C11-C12 178° | 0.22 |
| 4 | C2-C3-C4-C5 -63°; C8-C9-O10-C11 85°; C9-O10-C11-C12 59° | 0.71 |


Calculated reaction thermochemistry (gas phase, 298.15 K, ±3 kJ/mol)

reaction	heat of reaction (kJ/mol)	ΔG (kJ/mol)
C#CCC(=O)N(C)CC + ClCl (chlorine) -> C#CCC(=O)N(CC)CCl + Cl (hydrogen chloride)	-130	-127
C#CCC(=O)N(C)CC + O (water) -> C#CCC(=O)O (carboxymethylacetylene) + CCNC	31	25
C#CCC(=O)N(C)CC + C (methane) -> C#CC (propyne) + CCN(C)C(C)=O	1	-5
C#CCC(=O)N(C)CC + [H][H] (hydrogen) -> C=CCC(=O)N(C)CC	-171	-135
C#CCC(=O)N(C)CC + ClCl (chlorine) -> C#CCC(=O)N(C)CCCl + Cl (hydrogen chloride)	-121	-117
C#CCC(=O)N(C)CF + C (methane) -> C#CCC (ethylacetylene) + CN(C=O)CF	20	11
C#CCC(=O)N(C)CF + C (methane) -> C#C (acetylene) + CCC(=O)N(C)CF	21	21
C#CCC(=O)N(C)CF + ClCl (chlorine) -> C#CCC(=O)N(CF)CCl + Cl (hydrogen chloride)	-120	-117
C#CCC(=O)N(C)CF + ClCl (chlorine) -> C#CC(Cl)C(=O)N(C)CF + Cl (hydrogen chloride)	-90	-87
C#CCC(=O)N(C)CF + [H][H] (hydrogen) -> C=CCC(=O)N(C)CF	-171	-134
C#CCC(=O)N(C)CF + O (water) -> C#CCC(=O)O (carboxymethylacetylene) + CNCF	15	10
C#CCC(=O)N(C)CS + C (methane) -> C#CC (propyne) + CC(=O)N(C)CS	-1	-6
C#CCC(=O)N(C)CS + C (methane) -> C#C (acetylene) + CCC(=O)N(C)CS	20	21
C#CCC(=O)N(C)CS + O (water) -> C#CCC(=O)O (carboxymethylacetylene) + CNCS	28	21
C#CCC(=O)N(C)CS + ClCl (chlorine) -> C#CCC(=O)N(CS)CCl + Cl (hydrogen chloride)	-121	-117
C#CCC(=O)N(C)CS + [H][H] (hydrogen) -> C=CCC(=O)N(C)CS	-173	-134
C#CCC(=O)N(C)CS + ClCl (chlorine) -> C#CCC(=O)N(C)C(S)Cl + Cl (hydrogen chloride)	-111	-108
~~~
And now I pass the torch on to you. Fire up that grill, marinate that chicken and let ‘er rip! I know at least my family will be salmonella-free, but now I have to work on that whole polio thing. Just what I need – another project.
Chicken Skewers
makes 6 skewers
2 Chicken Thighs, cut in 2-inch cubes
2 cups Marinade (recipe follows)
2 Bell peppers, cut into 2-inch squares
1 large red onion, cut into chunks
1 large yellow squash, chunked
Mushrooms, as needed
Grape tomatoes, as needed
Marinate the chicken for at least two hours
Soak your skewers overnight or at least for a few hours to saturate them. This way, they won’t burn too quickly as they sit on the grill
Unrelated to the text above, simulation data:
=====
## Deprotonation enthalpies (computed, isolated molecules, 298.15 K, ±0.03 eV)

### CS(=O)(=O)c1cccc(C(=O)CC=O)c1

ion formed: atom; deprotonation enthalpy (eV)
CS(=O)(=O)c1cccc(C(=O)[CH-]C=O)c1: C; 14.163
[CH2-]S(=O)(=O)c1cccc(C(=O)CC=O)c1: C; 15.408

### CS(=O)(=O)c1cccc(C(=O)CCN)c1

CS(=O)(=O)c1cccc(C(=O)[CH-]CN)c1: C; 15.153
[CH2-]S(=O)(=O)c1cccc(C(=O)CCN)c1: C; 15.520
CS(=O)(=O)c1cccc(C(=O)CC[NH-])c1: N; 16.091

### CS(=O)(=O)c1cccc(C(=O)CCO)c1

CS(=O)(=O)c1cccc(C(=O)[CH-]CO)c1: C; 14.910
CS(=O)(=O)c1cccc(C(=O)CC[O-])c1: O; 15.239
[CH2-]S(=O)(=O)c1cccc(C(=O)CCO)c1: C; 15.429

### CS(=O)(=O)c1cccc(C(=O)CO)c1

CS(=O)(=O)c1cccc(C(=O)[CH-]O)c1: C; 14.912
[CH2-]S(=O)(=O)c1cccc(C(=O)CO)c1: C; 15.386
CS(=O)(=O)c1cccc(C(=O)C[O-])c1: O; 15.426

-----

## Calculated conformers (isolated molecules, atoms numbered as in the SMILES, hydrogens last, from a machine-learned potential, ±0.1 kcal/mol)

### CS(=O)(=O)c1c(C(F)F)ccnc1Cl

conformer,shape,energy above the lowest (kcal/mol)
1,C1-S2-C5-C6 103°; C5-C6-C7-F8 -178°,0.00
2,C1-S2-C5-C6 114°; C5-C6-C7-F8 83°,1.39
3,C1-S2-C5-C6 102°; C5-C6-C7-F8 -45°,6.51

### CS(=O)(=O)c1c(/C=C/c2cncnc2)cc(C(F)(F)F)cc1CO

conformer,shape,energy above the lowest (kcal/mol)
1,C1-S2-C5-C6 73°; C5-C6-C7-C8 -139°; C7-C8-C9-C10 171°; C15-C16-C17-F18 -168°; C21-C22-C23-O24 -114°; hydrogen bond O24-H···O3 1.97 Å,0.00
2,C1-S2-C5-C6 69°; C5-C6-C7-C8 -141°; C7-C8-C9-C10 -175°; C15-C16-C17-F18 -6°; C21-C22-C23-O24 107°; hydrogen bond O24-H···O3 1.98 Å,0.16
3,C1-S2-C5-C6 -69°; C5-C6-C7-C8 140°; C7-C8-C9-C10 -10°; C15-C16-C17-F18 48°; C21-C22-C23-O24 -106°; hydrogen bond O24-H···O3 1.98 Å,0.16
4,C1-S2-C5-C6 66°; C5-C6-C7-C8 -143°; C7-C8-C9-C10 179°; C15-C16-C17-F18 -26°; C21-C22-C23-O24 0°,1.74
5,C1-S2-C5-C6 67°; C5-C6-C7-C8 -142°; C7-C8-C9-C10 -177°; C15-C16-C17-F18 -174°; C21-C22-C23-O24 -1°,1.77

-----

Geometry and vibrations (calculated, isolated molecules, Å, at the energy minimum)

**C#C[C@H]1CCC[C@H](C(=O)OC)C1, C10H14O2**

26
C10H14O2
H 3.07 1.00 3.49
O 1.67 0.61 2.10
C -1.40 -0.03 0.20
C 0.10 0.15 0.40
H 0.41 1.13 0.03
H 1.96 -0.77 -0.22
H 1.40 1.06 4.11
H -1.16 3.39 -2.74
O -0.23 -0.41 2.73
C -0.96 -1.07 -2.06
C -1.53 1.33 -1.87
H -2.82 -0.22 -1.39
C 0.45 0.08 1.86
H -1.95 0.74 0.73
H -1.21 -1.02 -3.12
H 0.64 -1.91 0.06
H 0.86 0.05 -2.28
C 2.09 0.53 3.46
C 0.89 -0.93 -0.36
C 0.54 -0.90 -1.85
H 1.08 -1.69 -2.37
C -1.76 -0.00 -1.30
H -1.27 -2.05 -1.69
C -1.33 2.42 -2.33
H -1.70 -0.99 0.61
H 2.15 -0.50 3.78

Frequencies (harmonic, cm-1): 24, 66, 106, 124, 146, 157, 212, 246, 284, 298, 325, 367, 392, 462, 492, 556, 641, 647, 651, 715, 771, 793, 824, 874, 898, 917, 938, 982, 1014, 1054, 1060, 1084, 1117, 1148, 1167, 1186, 1207, 1214, 1225, 1264, 1298, 1312, 1335, 1349, 1365, 1376, 1383, 1398, 1420, 1479, 1486, 1490, 1495, 1496, 1508, 1509, 1790, 2166, 3020, 3032, 3038, 3048, 3056, 3060, 3065, 3086, 3093, 3096, 3105, 3146, 3179, 3462
Zero-point energy: 584.9 kJ/mol
Entropy at 298.15 K (vibrations below 60 cm^-1 counted as 60): 453.0 J/(mol K)
Rotational constants (GHz): 1.719, 0.540, 0.510

**C#C[C@H]1CCC[C@@H](C(=O)OC)C1, C10H14O2**

26
C10H14O2
H -0.78 2.36 -1.14
C -1.71 0.59 -0.36
C 1.04 0.27 -1.40
H 2.53 -1.53 3.10
C -3.57 1.92 1.02
H 0.26 1.30 -3.12
H 3.18 -2.70 1.94
H -2.02 1.70 -2.19
C -0.55 0.18 0.56
H -4.30 2.45 1.57
C -0.11 0.68 -2.31
O 1.28 -1.97 1.50
C 0.53 -0.57 -0.23
C 2.28 -2.36 2.45
H -0.92 -0.44 1.37
H 1.84 -3.17 3.02
H -0.11 1.08 1.00
H 1.53 1.16 -0.99
H -0.55 -0.21 -2.77
H -2.16 -0.32 -0.77
=====
Back to the text.
Skewer the ingredients, alternating them and leaving space as needed to allow everything to cook evenly. You want everything to be done in a uniform manner, so that you don’t have raw onions and overcooked chicken or, god forbid, raw chicken with overdone onions
Once everything is skewered, brush with more marinade and grill until you have nice grill marks. If you find that the product is charred or dark but you need to cook it more, simply place it in an oven to finish. 350-425F will suffice, depending on the oven
Serve the skewers with rice, fresh vegetables and/or roasted potatoes. But I would recommend that you hold the polio
Chicken Marinade
makes about 2 cups
1 cup Roasted garlic oil
2 Tbsp. Soy sauce
1 tsp. Cracked black pepper
1 tsp. Worcestershire sauce
3 scallions, thinly sliced
Hot sauce, to taste
2 Tbsp. Balsamic vinegar
Combine all ingredients, adjusting to taste and for consistency
Refrigerate until needed